
Financial Services Report

-- numbers from a calculation --
~~~
# Mixtures of solids and their lowest-energy products at 0 K (calculated)

CdTe + Pr2Te3: no products of lower energy found

3 IrF4 + 3 SbF3 ⟶ Ir + 2 IrF3 + 3 SbF5
Formation energies (eV): IrF4 -6.940; SbF3 -9.673; Ir 0.000; IrF3 -5.637; SbF5 -13.962.
ΔE = 1×(0.000) + 2×(-5.637) + 3×(-13.962) − 3×(-6.940) − 3×(-9.673) ≈ -3.32 ± 0.5 eV

2 ZrS2 + Cu ⟶ CuZr2S4
Formation energies (eV): ZrS2 -5.23; Cu 0.00; CuZr2S4 -10.63.
ΔE = 1×(-10.63) − 2×(-5.23) − 1×(0.00) = -0.17 ± 0.2 eV

Rh2S3 + Li2S: no products of lower energy found

ReS2 + ZnS: no products of lower energy found

CsF + XeF6 ⟶ CsXeF7
Formation energies (eV): CsF -5.755; XeF6 -3.475; CsXeF7 -10.084.
ΔE = 1×(-10.084) − 1×(-5.755) − 1×(-3.475) ≈ -0.85 ± 0.07 eV

2 AgCl + Zn ⟶ 2 Ag + ZnCl2
Formation energies (eV): AgCl -1.32; Zn 0.00; Ag 0.00; ZnCl2 -4.35.
ΔE = 2×(0.00) + 1×(-4.35) − 2×(-1.32) − 1×(0.00) = -1.71 ± 0.1 eV

Y2Se3 + 2 Nd ⟶ Y + 2 NdSe + YSe
Formation energies (eV): Y2Se3 -10.9827; Nd 0.0000; Y 0.0000; NdSe -4.3230; YSe -4.0718.
ΔE = 1×(0.0000) + 2×(-4.3230) + 1×(-4.0718) − 1×(-10.9827) − 2×(0.0000) ≈ -1.74 ± 0.3 eV

---

2 Yb2O3 + 3 Th → 4 Yb + 3 ThO2   -31 ± 6 kcal/mol
Ce2S3 + Pr2S3: no products of lower energy found
3 CuCl2 + 2 Fe → Cu + 2 CuCl + 2 FeCl2   -74 ± 5 kcal/mol
Au2O3 + BaO → BaAu2O4   -53 ± 3 kcal/mol
ZrCl4 + ReCl4: no products of lower energy found
Li2S + ReS2: no products of lower energy found

---

CaF2 + CrF3: no products of lower energy found

HfS2 + BaS ⟶ BaHfS3
Formation energies (kJ/mol): HfS2 -515; BaS -473; BaHfS3 -1036.
ΔE = 1×(-1036) − 1×(-515) − 1×(-473) = -48 ± 11 kJ/mol

3 PbSe2 + 4 Pm ⟶ 3 Pb + 2 Pm2Se3
Formation energies (kJ/mol): PbSe2 -93.5; Pm 0.0; Pb 0.0; Pm2Se3 -1078.1.
ΔE = 3×(0.0) + 2×(-1078.1) − 3×(-93.5) − 4×(0.0) ≈ -1876 ± 50 kJ/mol

NbCl5 + HCl: no products of lower energy found

PbBr2 + SnBr2: no products of lower energy found

Nb2O5 + Sb2O5: no products of lower energy found

HfS2 + PtS2: no products of lower energy found

ReS2 + GeS2: no products of lower energy found

As2Se3 + 3 Pd ⟶ PdSe + 2 PdAsSe
Formation energies (kJ/mol): As2Se3 -68.0; Pd 0.0; PdSe -74.8; PdAsSe -114.5.
ΔE = 1×(-74.8) + 2×(-114.5) − 1×(-68.0) − 3×(0.0) ≈ -236 ± 30 kJ/mol

NaBr + Zr: no products of lower energy found
~~~

September 24, 2018

Our Take

As this is probably the penultimate update before the midterm elections, it is worth taking a moment to put an element of the potential “blue wave” in perspective.   While newspapers and clickbait websites want to push a narrative that this primary season showed both a far-leftward and anti-establishment lurch by Democrats, a simple examination of the facts shows that is not the case.   Certainly, the primary losses by Representatives Crowley and Capuano may reflect those sentiments, but the reality is that the DCCC (i.e., the establishment) endorsed candidate won 95% of the time.  Further, the moderate Democrat (i.e., the New Democratic backed candidate) was successful about 87% of the time, while the ultra-progressive left-wing groups only had about a 30% win rate in the primaries.  While the current make-up of the Democratic party in the House favors the progressives, it seems pretty clear that any future Democratic majority will be built on a foundation of moderates, and that this should temper the agenda of the Democrats in 2019.  

____________
Tl2PO4 polymorphs (calculated, ±5 kJ/mol)

a) P2_1/m, 112.1 Å³ per formula unit, energy above the lowest 0.0 kJ/mol
   Tl: 5 to 8 O at 2.19–3.02 Å
   P: 4 O at 1.52–1.56 Å
   O: 1 P at 1.52–1.56 Å, 2 to 4 Tl at 2.19–3.02 Å

b) Pmn2_1, 123.0 Å³ per formula unit, energy above the lowest 33.1 kJ/mol
   Tl: 4 to 6 O at 2.16–3.02 Å
   P: 4 O at 1.52–1.56 Å
   O: 1 P at 1.52–1.56 Å, 2 to 3 Tl at 2.16–3.02 Å

c) Pc, 133.1 Å³ per formula unit, energy above the lowest 54.5 kJ/mol
   Tl: 4 to 6 O at 2.07–3.02 Å
   P: 4 O at 1.50–1.58 Å
   O: 1 P at 1.50–1.58 Å, 1 to 3 Tl at 2.07–3.02 Å

* * *

Tl2S polymorphs (±0.5 kcal/mol)

A) R3, 83.7 Å³ per formula unit, energy above the lowest 0.0 kcal/mol; a = 12.066 Å, c = 17.924 Å
   Tl: 3 S at 2.81–3.09 Å
   S: 6 Tl at 2.81–3.09 Å
B) P3, 83.7 Å³ per formula unit, energy above the lowest 0.0 kcal/mol; a = 6.965 Å, c = 5.976 Å
   Tl: 3 S at 2.81–3.06 Å
   S: 6 Tl at 2.81–3.06 Å

* * *

Tl2SeO4 polymorphs (±1.1 kcal/mol)

A) P2_12_12_1, 129.3 Å³ per formula unit, relative energy 0.0 kcal/mol; a = 6.265 Å, b = 7.829 Å, c = 10.541 Å
   Tl (0.471, 0.743, 0.283): 8 O at 2.69–3.02 Å
   Tl (0.980, 0.924, 0.081): 3 O at 2.66–2.76 Å
   Se (0.992, 0.453, 0.084): 4 O at 1.64 Å
   O (0.419, 0.243, 0.951): 1 Se at 1.64 Å, 3 Tl at 2.66–3.02 Å
   O (0.302, 0.543, 0.681): 1 Se at 1.65 Å, 3 Tl at 2.69–3.02 Å
   O (0.443, 0.448, 0.451): 1 Se at 1.65 Å, 3 Tl at 2.68–2.99 Å
   O (0.208, 0.051, 0.347): 1 Se at 1.64 Å, 2 Tl at 2.86–2.99 Å
B) C2, 127.8 Å³ per formula unit, relative energy 0.8 kcal/mol; a = 10.229 Å, b = 6.321 Å, c = 7.909 Å, β = 90.8 °
   Tl (0.331, 0.011, 0.689): 4 O at 2.56–2.89 Å
   Tl (0.500, 0.529, 0.500): 6 O at 2.72–2.87 Å
   Tl (0.500, 0.465, 0.000): 6 O at 2.72–3.07 Å
   Se (0.341, 0.998, 0.201): 4 O at 1.63–1.65 Å
   O (0.417, 0.185, 0.310): 1 Se at 1.65 Å, 2 Tl at 2.77–2.81 Å
   O (0.199, 0.942, 0.288): 1 Se at 1.65 Å, 3 Tl at 2.72–3.04 Å
   O (0.316, 0.081, 0.008): 1 Se at 1.63 Å, 2 Tl at 2.56–3.07 Å
   O (0.434, 0.786, 0.212): 1 Se at 1.64 Å, 3 Tl at 2.72–2.89 Å
C) Cc, 135.0 Å³ per formula unit, relative energy 3.7 kcal/mol; a = 6.445 Å, b = 10.255 Å, c = 8.168 Å, β = 90.0 °
   Tl (0.472, 0.193, 0.257): 4 O at 2.64–2.93 Å
   Tl (0.985, 1.000, 0.007): 6 O at 2.81–2.87 Å
   Se (0.506, 0.141, 0.757): 4 O at 1.64–1.66 Å
   O (0.687, 0.026, 0.758): 1 Se at 1.66 Å, 3 Tl at 2.64–2.82 Å
   O (0.534, 0.232, 0.919): 1 Se at 1.64 Å, 2 Tl at 2.82–2.85 Å
   O (0.534, 0.230, 0.592): 1 Se at 1.64 Å, 2 Tl at 2.79–2.87 Å
   O (0.280, 0.066, 0.757): 1 Se at 1.65 Å, 3 Tl at 2.87–2.93 Å
D) Pnma, 128.9 Å³ per formula unit, relative energy 0.3 kcal/mol; a = 7.882 Å, b = 5.794 Å, c = 11.289 Å
   Tl (0.682, 0.750, 0.409): 5 O at 2.72–3.01 Å
   Tl (0.468, 0.750, 0.773): 8 O at 2.62–3.12 Å
   Se (0.717, 0.750, 0.072): 4 O at 1.64 Å
   O (0.524, 0.750, 0.125): 1 Se at 1.64 Å, 3 Tl at 2.72–3.12 Å
   O (0.718, 0.750, 0.926): 1 Se at 1.65 Å, 4 Tl at 2.62–3.01 Å
   O (0.183, 0.484, 0.884): 1 Se at 1.65 Å, 3 Tl at 2.80–3.00 Å

* * *

Tl2Sr2O5 polymorphs (±6 kJ/mol)

1) Cmc2_1, 137.8 Å³ per formula unit, energy above the lowest 0.0 kJ/mol; a = 3.491 Å, b = 11.441 Å, c = 13.804 Å
   Sr: 6 to 7 O at 2.37–2.68 Å
   Tl: 6 O at 2.04–2.51 Å
   O: 1 to 4 Tl at 2.04–2.51 Å, 2 to 4 Sr at 2.37–2.68 Å
2) P2_1/c, 137.9 Å³ per formula unit, energy above the lowest 7.8 kJ/mol; a = 5.977 Å, b = 13.837 Å, c = 6.954 Å, β = 106.4 °
   Sr: 6 to 7 O at 2.37–2.82 Å
   Tl: 6 O at 2.04–2.51 Å
   O: 1 to 4 Tl at 2.04–2.51 Å, 1 to 3 Sr at 2.37–2.82 Å
____________

Looking Ahead

Near Term

  • This should be the last week the House of Representatives is in session until the election and so there is a race to get as much done as possible. This includes voting on the the minibus package containing Defense-Labor, Health and Human Services, Education (Labor-HHS) FY 2019 funding bills, which also serves as the vehicle for the continuing resolution (CR) to fund the outstanding spending bills and keep the government open through December 7th.
  • House lawmakers are also expected to vote on the trio of "Tax Reform 2.0" bills that passed out of Committee last week, which includes (1) The Family Savings Act; The Protecting Family and Small Business Tax Cuts Act; and (3) The American Innovation Act.
  • The House is also expected to pass an FAA reauthorization bill through the suspension process, a method for taking up non-controversial pieces of legislation. 
  • The Senate continues to be engulfed by the Kavanaugh nomination, however, on the floor the Chamber will consider the nominations of Jackie Walcott to be a Representative of the United States to the International Atomic Energy Agency (IAEA), and Peter Feldman to be Commissioner of the Consumer Product Safety Commission (CPSC).
  • There are a slew of Committee hearings of interest this week, including a Senate Finance Committee examination of the impact of automobile tariffs, and a House Judiciary Subcommittee hearing on sports gambling.  The full list can be found at the end of this note

Further Out

/*
## Crystal structures (calculated, ±0.05 eV per atom)

CaGaH4
Space group P4/nmm (No. 129), 12 atoms in the conventional cell, origin choice 2
Cell: a = 3.773 Å, c = 8.917 Å
Ca ×2 at 0.2500 0.2500 0.1426; neighbours 9 H at 2.27–3.03 Å
Ga ×2 at 0.7500 0.7500 0.3422; neighbours 5 H at 1.56–1.93 Å
H ×4 at 0.7500 0.2500 0.2966; neighbours 2 Ga at 1.93 Å, 2 Ca at 2.33 Å
H ×2 at 0.7500 0.7500 0.5177; neighbours 1 Ga at 1.56 Å, 1 Ca at 3.03 Å
H ×2 at 0.7500 0.2500 0.0000; neighbours 4 Ca at 2.27 Å
Volume 63.5 Å³ per formula unit, formation energy -0.99 eV per formula unit

---

Mn2FeP3O12
Space group Pm (No. 6), 72 atoms in the conventional cell
Cell: a = 10.739 Å, b = 5.829 Å, c = 13.577 Å, β = 109.27 °
Mn ×1 at 0.8301 0.0000 0.5470; neighbours 6 O at 1.86–2.23 Å
Mn ×1 at 0.1629 0.0000 0.8808; neighbours 6 O at 1.85–2.23 Å
Mn ×1 at 0.2854 0.5000 0.0678; neighbours 6 O at 1.86–2.27 Å
Mn ×1 at 0.6205 0.5000 0.4013; neighbours 6 O at 1.85–2.24 Å
Mn ×1 at 0.9526 0.5000 0.7345; neighbours 6 O at 1.86–2.25 Å
Mn ×1 at 0.5048 0.5000 0.7861; neighbours 6 O at 1.85–2.26 Å
Mn ×1 at 0.8387 0.5000 0.1192; neighbours 6 O at 1.85–2.25 Å
Mn ×1 at 0.1712 0.5000 0.4516; neighbours 6 O at 1.85–2.25 Å
Fe ×1 at 0.7053 0.0000 0.9285; neighbours 6 O at 1.91–2.15 Å
Fe ×1 at 0.0383 0.0000 0.2599; neighbours 6 O at 1.90–2.13 Å
Fe ×1 at 0.3707 0.0000 0.5951; neighbours 6 O at 1.91–2.14 Å
Fe ×1 at 0.4970 0.0000 0.2201; neighbours 6 O at 1.89–2.15 Å
P ×1 at 0.0968 0.0000 0.5047; neighbours 4 O at 1.50–1.56 Å
P ×1 at 0.4304 0.0000 0.8393; neighbours 4 O at 1.51–1.56 Å
P ×1 at 0.7653 0.0000 0.1729; neighbours 4 O at 1.51–1.56 Å
P ×1 at 0.8608 0.0000 0.7649; neighbours 4 O at 1.51–1.55 Å
P ×1 at 0.1914 0.0000 0.0978; neighbours 4 O at 1.51–1.55 Å
P ×1 at 0.5273 0.0000 0.4325; neighbours 4 O at 1.51–1.56 Å
P ×1 at 0.2358 0.5000 0.8301; neighbours 4 O at 1.52–1.54 Å
P ×1 at 0.5690 0.5000 0.1636; neighbours 4 O at 1.52–1.55 Å
P ×1 at 0.9026 0.5000 0.4966; neighbours 4 O at 1.52–1.55 Å
P ×1 at 0.4722 0.5000 0.5669; neighbours 4 O at 1.52–1.55 Å
P ×1 at 0.8058 0.5000 0.9002; neighbours 4 O at 1.52–1.55 Å
P ×1 at 0.1395 0.5000 0.2334; neighbours 4 O at 1.52–1.55 Å
O ×1 at 0.4069 0.0000 0.4660; neighbours 1 P at 1.51 Å, 1 Fe at 1.92 Å
O ×1 at 0.7406 0.0000 0.7992; neighbours 1 P at 1.51 Å, 1 Fe at 1.91 Å
O ×1 at 0.0687 0.0000 0.1294; neighbours 1 P at 1.51 Å, 1 Fe at 1.90 Å
O ×1 at 0.0129 0.0000 0.5756; neighbours 1 P at 1.52 Å, 1 Mn at 1.87 Å
O ×1 at 0.3464 0.0000 0.9099; neighbours 1 P at 1.52 Å, 1 Mn at 1.88 Å
O ×1 at 0.6837 0.0000 0.2445; neighbours 1 P at 1.51 Å, 1 Fe at 1.92 Å
O ×1 at 0.9256 0.5000 0.8640; neighbours 1 P at 1.52 Å, 1 Mn at 1.87 Å
O ×1 at 0.2597 0.5000 0.1977; neighbours 1 P at 1.52 Å, 1 Mn at 1.87 Å
O ×1 at 0.5920 0.5000 0.5305; neighbours 1 P at 1.52 Å, 1 Mn at 1.88 Å
O ×1 at 0.3238 0.5000 0.7621; neighbours 1 P at 1.52 Å, 1 Mn at 1.86 Å
O ×1 at 0.6573 0.5000 0.0959; neighbours 1 P at 1.52 Å, 1 Mn at 1.87 Å
O ×1 at 0.9901 0.5000 0.4283; neighbours 1 P at 1.52 Å, 1 Mn at 1.86 Å
O ×2 at 0.1969 0.2032 0.5313; neighbours 1 P at 1.56 Å, 1 Mn at 2.01 Å, 1 Fe at 2.14 Å
O ×2 at 0.5304 0.2032 0.8651; neighbours 1 P at 1.56 Å, 1 Mn at 2.01 Å, 1 Fe at 2.15 Å
O ×2 at 0.8654 0.2036 0.1978; neighbours 1 P at 1.56 Å, 1 Mn at 2.00 Å, 1 Fe at 2.13 Å
O ×2 at 0.8596 0.7951 0.6918; neighbours 1 P at 1.55 Å, 2 Mn at 1.98–2.23 Å
O ×2 at 0.1916 0.7947 0.0249; neighbours 1 P at 1.55 Å, 2 Mn at 1.98–2.23 Å
*/
(end of the data)

  • The House is expected to adjourn for mid-term campaigning at the end of this week – perhaps as early as Thursday.  
  • The Senate is anticipated to stay in session for much of October, potentially until Friday, October 19th, as Leader McConnell will continue to grind out as many judicial nominations as possible.
  • The Senate Banking Committee will hear from four Banking Regulators about the roll out of S. 2155 on October 2nd
  • The Senate Judiciary Committee will hold a hearing on the enforcement of antirust laws on October 3rd.
  • The U.S. Commodity Futures Trading Commission (CFTC) is jumping into the FinTech sandbox with its first ever FinTech Conference Fintech Conference on Wednesday, October 3 and Thursday, October 4.
  • The Mid-Term elections are on November 6th

The Past Week
Legislative Branch
House Republicans Step Up NAFTA Pressure on Canada
On Tuesday, House Majority Whip Steve Scalise (R-LA) released a statement criticizing the Canadian negotiating tactics in the ongoing NAFTA deal.  With the Trump Administration operating under an October 1 deadline to submit agreement text to Congress, Whip Scalise also raised the possibility that Canada does not gain reentry into the deal, saying that “Congress takes seriously and intends to fully enforce the deadlines established in the Bipartisan Congressional Trade Priorities and Accountability Act (TPA).”  House Ways and Means Chairman Kevin Brady (R-TX) echoing those comments the following day, and the combination marked a significant escalation of Congressional rhetoric towards Canada.  Despite this, negotiations continued during the week. 
Tax Writers Request IRS Guidance on Virtual Currency
On Thursday, several Republican Members of the House Ways and Means Committee sent a letter to Internal Revenue Service (IRS) Commissioner David Kautter asking the IRS to issue updated guidance on tax obligations when using virtual currency. In “preliminary guidance,” issued in 2014, the IRS had indicated that virtual currency should be treated as property for tax purposes, and be subjected to capital gains taxes.  The letter requested that IRS respond no later than October 17 with an update on virtual currency guidance efforts, an outline of what the guidance will contain, and a timeline for its release.
Waters, Others Urge Quarles to Maintain G-SIB Surcharge
On Friday, a group of 19 House Democrats led by House Financial Services Committee Ranking Member Maxine Waters (D-CA) sent a letter to Fed Vice Chair for Supervision Randal Quarles urging the Fed to “maintain strong capital requirement” for Globally Systemically Important Banks (G-SIBS). The letter notes that G-SIB banks hold approximately half of all depository assets, argues that the G-SIB surcharge protects against another financial crisis, and cites a study concluding that strict capital requirements have increased the stability of the financial system.   The letter went on to criticize a Fed proposal to reduce the leverage limitation on G-SIBs’ depository institutions.
Senate Banking Committee Hears From Fintech Stakeholders
On Tuesday, the Senate Banking Committee held a hearing entitled “Fintech: Examining Digitization, Data, and Technology” featuring a variety of witnesses from industry and the thinktank community, that primarily focused on how FinTechs obtain and use consumer data.  During the hearing, the witnesses generally agreed on the importance of informed and affirmative consent for consumers sharing financial data with third parties. During the question and answer period, Members from both sides of the aisle discussed proposals to prevent data breaches, including a national data breach standard. The issues of non-financial firms gaining access to consumer financial data and the challenge of “falling behind” in fintech competitiveness similarly attracted bipartisan concern. Additionally, several Democrats use the hearing as a forum to criticize some of the proposals in the Department of the Treasury’s fintech report issued this summer. 
Select Highlights from the Administration
The White House
Trump to Nominate Former Fed Official Liang to Federal Reserve Board
On Wednesday, President Trump announced his intention to nominate former Fed economist Nellie Liang to the Federal Reserve Board of Governors with a term expiring in 2024. In 2010, Dr. Liang led efforts to form the Office of Financial Stability Policy and Research and served as director of the Office, which is tasked with overseeing risks to the financial system. As of Monday, when Richard Clarida was sworn in as Vice Chairman, the Fed Board of Governors now has three vacancies, with Dr. Liang joining Marvin Goodfriend and Michelle Bowman in awaiting Senate Confirmation. In less than two years in office, President Trump has nominated or filled six of the seven Fed Board of Governors positions.
Trump to Nominate Issa to Lead USTDA
On Wednesday, President Donald Trump announced his intention to nominate Rep. Darrell Issa (R-CA) to be director of the U.S. Trade and Development Agency. Rep. Issa, who is retiring at the end of this Congress rather than face a tough reelection fight in his suburban San Diego district, has been a vocal supporter of President Trump and his aggressive trade policy agenda. An independent agency of the federal government, the U.S. Trade and Development Agency exists to advance economic development and U.S. commercial interests in developing countries. Its supports exports and links U.S. businesses to developing country infrastructure by funding project planning activities, pilot projects, and reverse trade missions.
Securities and Exchange Commission
SEC’s Clayton Pushing Broker Conflict of Interest Rule
On Thursday, Securities and Exchange Commission (SEC) Chairman Jay Clayton attended an SEC roundtable in Baltimore where he promoted the SEC’s draft rule on financial broker conflicts of interest. While initial headlines indicating that Clayton was actively trying to get the proposal finalized as quickly as possible, perhaps as soon as early 2019, at the event, the Chairman attempted to defuse that situation saying, “we got a lot of feedback tonight, we have [public comment] letters, so I have no specific date set yet."
SEC Commissioner Jackson Criticizes Stock Exchanges
On Wednesday, Securities and Exchange Commission (SEC) Commissioner Robert J. Jackson Jr. delivered a speech at George Mason University in which he accused the SEC of having “stood on the sidelines” and allowed a number of abuses at the nation’s 13 stock exchanges. He alleged that the following issues are prevalent and harm investors: (1) increasing connection fees intended to circumnavigate the cap on exchange fees; (2) neglect of public information feeds, which exchanges are required by law to provide, in favor of for-profit, private data fees marketed by the exchanges; (3) limits on liability that treat exchanges as regulators instead of for-profit entities; (4) allegations that broker rebates constitute a conflict of interest for brokers; and (5) “opaque structure.” Mr. Jackson is one of two Democratic Commissioners on the Republican-controlled SEC.
Department of Commerce
Commerce Department Releases Q2 Repatriation Data
On Wednesday, the Department of Commerce announced that U.S. corporations repatriated $169.5 billion in offshore profits during the second quarter, bringing total repatriation this year to more than $460 billion. While the figure is a significant increase over the $34.9 billion repatriated during the same quarter last year, it is a drop from the $294.9 billion repatriated in the first quarter, immediately following the passage of last winter’s tax reform bill.  Under the Tax Cuts and Jobs Act, companies pay a tax—15.5 percent on cash and 8 percent on illiquid assets—on deemed foreign profits, a change from the previous requirement that firms pay the full 35% corporate rate but only on repatriated income. President Trump and Congressional Republicans have argued that this provision would incentivize companies to repatriate foreign profits and invest them in the United States.
Federal Reserve
Agencies Issue Final Amendment to Swap Margin Rule
On Friday, five federal agencies—the Farm Credit Administration (FCA), Federal Deposit Insurance Corporation (FDIC), Federal Housing Finance Agency (FHFA), Federal Reserve, and Office of the Comptroller of the Currency (OCC)—approved final amendments to their Swap Margin Rule (final rule). The amendment conforms the Swap Margin Rule to other Federal Reserve, OCC, and FDIC regulations by harmonizing the definition of “Eligible Master Netting Agreement” in the swap margin rule with recent changes to the definition of “Qualifying Master Netting Agreement.” Issued in 2015 with the intention of reducing risks associated with non-cleared swaps, the Swap Margin Rule imposes margin requirements for swaps not cleared through a clearing house.
Internal Revenue Service
New W-4 Form Delayed Until 2020
On Thursday, the Internal Revenue Service (IRS) announced that it would delay the rollout of a redesigned form W-4—the Employee’s Withholding Allowance Certificate—until 2020 as part of its continuing efforts to update the form to reflect last winter’s Tax Cuts and Jobs Act. For 2019, IRS is expected to instead release an update to the 2018 W-4 form currently in use. The delay comes amid criticisms of IRS’s W-4 draft form released earlier in the year—accountants and tax preparers have expressed concerns that the new form would endanger taxpayer privacy, pose a risk of underwitholding, and require taxpayers to forecast difficult-to-predict tax items.
United States Trade Representative
Administration Moves Forward with Tariffs on $200 billion in Chinese Goods; Beijing to Retaliate
On Monday, the United States Trade Representative (USTR) released the final list of products composing $200 billion in Chinese imports to be hit by an additional wave of Section 301 tariffs aimed at China’s predatory technology policies. The 5,745 listed items include agricultural products and high-tech components that will be subject to a 10 percent tariff starting on September 24—escalating to 25 percent on January 1. On Tuesday, China announced plans to retaliate by imposing new tariffs on $60 billion in U.S. exports, to which President Trump responded by threatening further tariffs. In light of the escalation, the Chinese government also has yet to accept an invitation from Treasury Secretary Steven Mnuchin to hold additional talks on the issue. The Administration has already imposed tariffs on $50 billion in Chinese goods.
Federal Courts
Card Providers Reach Swipe Fee Settlement
On Tuesday, Visa and Mastercard released a settlement under which the firms agreed to pay out between $5.54 billion and $6.24 billion to more than 12 million merchants who allege that the payment giants violated anti-trust laws by colluding to raise swipe fees. While the settlement resolves the issue of monetary damages, it does not stipulate changes to corporate policies by either firm. A separate group of retailers is suing for changes to their corporate swipe fee policies, over which additional litigation expected to take place. With the lawsuit dating to 2005, Tuesday’s settlement is the second attempt to achieve a financial resolution to the matter. In 2016, federal courts struck down a $5.7 billion settlement in response to criticisms that a provision prohibiting future swipe fee lawsuits was unfair.